**Data**
<<<
Mixtures of solids and their lowest-energy products at 0 K (calculated, from a machine-learned potential)

Gd2S3 + Tc: no products of lower energy found
NiBr2 + KBr: no products of lower energy found
PdO + Re2O7: no products of lower energy found
3 RuO2 + 4 Y = 3 Ru + 2 Y2O3   -697 ± 6 kcal/mol
2 SbI3 + 3 Zn = 2 Sb + 3 ZnI2   -95 ± 5 kcal/mol
Bi2Te3 + EuTe: no products of lower energy found
3 Tl2O + As2O5 = 2 Tl3AsO4   -96 ± 6 kcal/mol
Er2S3 + P2S5 = 2 ErPS4   -33 ± 6 kcal/mol
Al2O3 + Rh2O3: no products of lower energy found
CaSe + HgSe: no products of lower energy found


ErF3 + U: no products of lower energy found
ThF4 + IrF4: no products of lower energy found
WS2 + 2 Ca -> W + 2 CaS   -7.16 ± 0.17 eV
4 MnS + 3 Zr -> 4 Mn + Zr3S4   -3.69 ± 0.4 eV
PI3 + 3 Na -> P + 3 NaI   -8.77 ± 0.14 eV
Tm2Te3 + SnTe: no products of lower energy found


3 TaBr5 + 5 Tm ⟶ 3 Ta + 5 TmBr3
Formation energies (eV): TaBr5 -6.012; Tm 0.000; Ta 0.000; TmBr3 -8.069.
ΔE = 3×(0.000) + 5×(-8.069) − 3×(-6.012) − 5×(0.000) ≈ -22.31 ± 0.5 eV

CsBr + Li: no products of lower energy found


ReS2 + In2S3: no products of lower energy found
EuBr2 + ZrBr4: no products of lower energy found
BeF2 + WF6: no products of lower energy found
AlCl3 + Y ⟶ Al + YCl3   -3.18 ± 0.1 eV


5 Fe2O3 + 6 Ta -> 10 Fe + 3 Ta2O5   −2066 ± 60 kJ/mol
MnTe + Sn: no products of lower energy found
YF3 + BF3: no products of lower energy found
AcCl3 + MoCl6: no products of lower energy found
3 FeCl2 + 2 Nd -> 3 Fe + 2 NdCl3   −1039 ± 20 kJ/mol
KBr + Sc: no products of lower energy found
4 GeSe + 2 Pt -> Ge + GeSe2 + 2 PtGeSe   −256 ± 40 kJ/mol
BN + Mg: no products of lower energy found
SnBr4 + ZrBr4: no products of lower energy found
TaBr5 + FeBr3: no products of lower energy found


Mn3N2 + 2 Sc -> 3 Mn + 2 ScN   -6.78 ± 0.6 eV
Lu2S3 + 3 Ba -> 2 Lu + 3 BaS   -3.03 ± 0.3 eV
>>>

**Task**
Copy the lines above from the one with "CsBr" on.

**Answer**
CsBr + Li: no products of lower energy found


ReS2 + In2S3: no products of lower energy found
EuBr2 + ZrBr4: no products of lower energy found
BeF2 + WF6: no products of lower energy found
AlCl3 + Y ⟶ Al + YCl3   -3.18 ± 0.1 eV


5 Fe2O3 + 6 Ta -> 10 Fe + 3 Ta2O5   −2066 ± 60 kJ/mol
MnTe + Sn: no products of lower energy found
YF3 + BF3: no products of lower energy found
AcCl3 + MoCl6: no products of lower energy found
3 FeCl2 + 2 Nd -> 3 Fe + 2 NdCl3   −1039 ± 20 kJ/mol
KBr + Sc: no products of lower energy found
4 GeSe + 2 Pt -> Ge + GeSe2 + 2 PtGeSe   −256 ± 40 kJ/mol
BN + Mg: no products of lower energy found
SnBr4 + ZrBr4: no products of lower energy found
TaBr5 + FeBr3: no products of lower energy found


Mn3N2 + 2 Sc -> 3 Mn + 2 ScN   -6.78 ± 0.6 eV
Lu2S3 + 3 Ba -> 2 Lu + 3 BaS   -3.03 ± 0.3 eV